# Request
Keep only the lines below with "relative".

# Material
~~~
Polymorphs of CsMg6Mn (calculated, ±7 meV/atom)

a) Pm, 235.7 Å³ per formula unit, relative energy 14 meV/atom
   Cs: 13 Mg at 3.78–4.65 Å, 2 Mn at 3.90–4.66 Å, 3 Cs at 4.00–4.88 Å
   Mg: 0 to 2 Mn at 2.79–3.38 Å, 5 to 8 Mg at 2.91–3.46 Å, 1 to 4 Cs at 3.78–4.65 Å
   Mn: 9 Mg at 2.79–3.38 Å, 2 Cs at 3.90–4.66 Å
b) Cm, 228.4 Å³ per formula unit, relative energy 0 meV/atom
   Cs: 8 Cs at 3.39–5.99 Å, 8 Mg at 4.04–4.25 Å
   Mg: 6 to 10 Mg at 3.00–3.45 Å, 0 to 4 Cs at 4.04–4.25 Å, 0 to 4 Mn at 2.85–3.55 Å
   Mn: 10 Mg at 2.85–3.55 Å, 2 Mn at 3.39 Å

Crystal structures (±0.03 eV/atom)

### Cs2MnO4
Space group Pnma (No. 62), 28 atoms in the conventional cell
Cell: a = 8.361 Å, b = 6.232 Å, c = 11.002 Å
Cs ×4 at 0.6661 0.2500 0.5911
Cs ×4 at 0.9826 0.2500 0.3080
Mn ×4 at 0.2375 0.2500 0.5807
O ×4 at 0.0404 0.2500 0.5878
O ×4 at 0.2920 0.2500 0.4359
O ×8 at 0.3115 0.0347 0.6481
Volume 143.3 Å³ per formula unit, formation energy -1.765 eV/atom

---

### Cs2MnP4O12
Space group P2_1/c (No. 14), 76 atoms in the conventional cell
Cell: a = 7.919 Å, b = 13.187 Å, c = 12.510 Å, β = 116.09 °
Cs ×4 at 0.0611 0.1214 0.6354
Cs ×4 at 0.4300 0.1267 0.3431
Mn ×4 at 0.2459 0.3537 0.4860
P ×4 at 0.4269 0.6717 0.8320
P ×4 at 0.5529 0.4273 0.3777
P ×4 at 0.9167 0.4082 0.5867
P ×4 at 0.1117 0.8130 0.7037
O ×4 at 0.4137 0.3573 0.3882
O ×4 at 0.8418 0.3394 0.6613
O ×4 at 0.2410 0.6158 0.5436
O ×4 at 0.4624 0.9143 0.2532
O ×4 at 0.1210 0.5974 0.1361
O ×4 at 0.0602 0.2482 0.8460
O ×4 at 0.3913 0.2251 0.5985
O ×4 at 0.6686 0.3787 0.1044
O ×4 at 0.4537 0.0379 0.1042
O ×4 at 0.2941 0.7537 0.2292
O ×4 at 0.9155 0.5167 0.6174
O ×4 at 0.9064 0.8621 0.9050
Volume 293.3 Å³ per formula unit, formation energy -2.544 eV/atom

---

### CsMn2P6O18
Space group P-1 (No. 2), 27 atoms in the conventional cell
Cell: a = 5.178 Å, b = 8.750 Å, c = 9.097 Å, α = 88.64 °, β = 74.73 °, γ = 74.61 °
Cs ×1 at 0.0000 0.0000 0.0000
Mn ×1 at 0.5000 0.5000 0.0000
Mn ×1 at 0.5000 0.0000 0.5000
P ×2 at 0.9491 0.4584 0.2075
P ×2 at 0.0962 0.7589 0.5397
P ×2 at 0.4955 0.2525 0.7559
O ×2 at 0.8395 0.3906 0.0962
O ×2 at 0.1889 0.8808 0.6066
O ×2 at 0.8504 0.4012 0.3715
O ×2 at 0.8105 0.6432 0.2361
O ×2 at 0.3184 0.6822 0.3828
O ×2 at 0.7428 0.5649 0.8296
O ×2 at 0.1863 0.2042 0.4815
O ×2 at 0.5668 0.2929 0.8977
O ×2 at 0.5039 0.0850 0.7300
Volume 382.9 Å³ per formula unit, formation energy -2.452 eV/atom

Crystal structures (±1.2 kcal/mol per atom)

Cs2Mo5O16
Space group C2/c (No. 15), 92 atoms in the conventional cell
Cell: a = 21.378 Å, b = 5.517 Å, c = 14.242 Å, β = 122.77 °
Cs ×8 at 0.7780 0.1590 0.1638
Mo ×4 at 0.5000 0.6405 0.2500
Mo ×8 at 0.3902 0.2870 0.0361
Mo ×8 at 0.4388 0.8290 0.8914
O ×8 at 0.4003 0.5445 0.1322
O ×8 at 0.4286 0.6025 0.9641
O ×8 at 0.4911 0.6741 0.8388
O ×8 at 0.3637 0.0520 0.0839
O ×8 at 0.4433 0.1054 0.9812
O ×8 at 0.4716 0.1677 0.8154
O ×8 at 0.3090 0.3512 0.9109
O ×8 at 0.3500 0.8664 0.7780
Volume 353.1 Å³ per formula unit, formation energy -1109 kcal/mol

Sb8Cl2O21
Space group C2/c (No. 15), 124 atoms in the conventional cell
Cell: a = 24.124 Å, b = 5.730 Å, c = 17.634 Å, β = 125.27 °
Sb ×8 at 0.2840 0.9107 0.3548
Sb ×8 at 0.1974 0.9714 0.4944
Sb ×8 at 0.3609 0.0667 0.7070
Sb ×8 at 0.1173 0.0181 0.1578
Cl ×8 at 0.9438 0.3843 0.0594
O ×8 at 0.1771 0.8963 0.5968
O ×8 at 0.2609 0.8488 0.4488
O ×8 at 0.3315 0.1673 0.7915
O ×8 at 0.1108 0.1101 0.2639
O ×8 at 0.2741 0.1579 0.5916
O ×8 at 0.1967 0.8133 0.2436
O ×8 at 0.9072 0.4657 0.0962
O ×8 at 0.4015 0.0625 0.4590
~~~

# Reply
a) Pm, 235.7 Å³ per formula unit, relative energy 14 meV/atom
b) Cm, 228.4 Å³ per formula unit, relative energy 0 meV/atom